Input.
~~~
Relaxed crystal structure (computed, machine-learned potential, ±0.7 kcal/mol per atom)

### SrEuInHfO6
Space group F-43m (No. 216), 40 atoms in the conventional cell
Cell: a = 8.189 Å
Sr ×4 at 0.7500 0.2500 0.7500; neighbours 12 O at 2.90 Å
Eu ×4 at 0.7500 0.2500 0.2500; neighbours 12 O at 2.90 Å
Hf ×4 at 0.5000 0.5000 0.0000; neighbours 6 O at 2.02 Å
In ×4 at 0.0000 0.0000 0.5000; neighbours 6 O at 2.07 Å
O ×24 at 0.2529 0.0000 0.5000; neighbours 1 Hf at 2.02 Å, 1 In at 2.07 Å, 2 Eu at 2.90 Å, 2 Sr at 2.90 Å
Volume 137.3 Å³ per formula unit, formation energy -677 kcal/mol
Same arrangement of atoms: NaCaCeFeO6, KPrYNbO6, KZnNdWO6, BaEuBiTiO6

* * *

# Polymorphs of BaI2 (computed, machine-learned potential, ±1.9 kJ/mol)

1) Pnma, 122.7 Å³ per formula unit, relative energy 0.0 kJ/mol
   Ba: 9 I at 3.42–3.99 Å
   I: 5 Ba at 3.61–3.99 Å
   I: 4 Ba at 3.42–3.52 Å

2) P-62m, 121.6 Å³ per formula unit, relative energy 0.3 kJ/mol
   Ba: 9 I at 3.46–3.69 Å
   Ba: 9 I at 3.42–3.76 Å
   I: 5 Ba at 3.69–3.76 Å
   I: 4 Ba at 3.42–3.46 Å

---

# Lowest-energy products of mixtures of solids, 0 K

BaI2 + SnI4: no products of lower energy found

HoCl3 + ScCl3: no products of lower energy found

InI3 + PtI4: no products of lower energy found

CaTe + Nd2Te3: no products of lower energy found

* * *

## Relaxed crystal structures (computed, machine-learned potential, ±0.05 eV per atom)

TiH8O3F6
Space group Pna2_1 (No. 33), 72 atoms in the conventional cell
Cell: a = 12.772 Å, b = 6.352 Å, c = 8.249 Å
Ti ×4 at 0.3161 0.3605 0.7507; neighbours 6 F at 1.79–1.91 Å
H ×4 at 0.1200 0.4214 0.1038; neighbours 1 O at 0.99 Å
H ×4 at 0.6151 0.0937 0.4043; neighbours 1 O at 0.97 Å
H ×4 at 0.1096 0.3348 0.9201; neighbours 1 O at 0.99 Å
H ×4 at 0.5978 0.1743 0.5803; neighbours 1 O at 0.97 Å
H ×4 at 0.4556 0.4357 0.2520; neighbours 1 O at 1.00 Å
H ×4 at 0.3564 0.3384 0.1502; neighbours 1 O at 1.00 Å
H ×4 at 0.8560 0.1626 0.3513; neighbours 1 O at 1.00 Å
H ×4 at 0.0121 0.4820 0.0016; neighbours 1 O at 1.07 Å
O ×4 at 0.0709 0.3648 0.0216; neighbours 3 H at 0.99–1.07 Å
O ×4 at 0.5615 0.1389 0.4804; neighbours 2 H at 0.97 Å
O ×4 at 0.3992 0.3270 0.2509; neighbours 3 H at 1.00 Å
F ×4 at 0.1694 0.3029 0.7565; neighbours 1 Ti at 1.91 Å
F ×4 at 0.3129 0.3490 0.9764; neighbours 1 Ti at 1.86 Å
F ×4 at 0.8115 0.1488 0.5253; neighbours 1 Ti at 1.86 Å
F ×4 at 0.3353 0.0630 0.7464; neighbours 1 Ti at 1.91 Å
F ×4 at 0.4607 0.3927 0.7522; neighbours 1 Ti at 1.86 Å
F ×4 at 0.2920 0.6382 0.7500; neighbours 1 Ti at 1.79 Å
Volume 167.3 Å³ per formula unit, formation energy −34.97 eV per formula unit

VH6O3F3
Space group R3m (No. 160), 39 atoms in the conventional cell
Cell: a = 7.240 Å, c = 7.961 Å
V ×3 at 0.0000 0.0000 0.9944; neighbours 3 F at 1.92 Å, 3 O at 2.01 Å
H ×18 at 0.9506 0.2724 0.4971; neighbours 1 O at 0.98 Å
O ×9 at 0.4058 0.2029 0.4750; neighbours 2 H at 0.98 Å, 1 V at 2.01 Å
F ×9 at 0.2055 0.4109 0.5286; neighbours 1 V at 1.92 Å
Volume 120.4 Å³ per formula unit, formation energy −22.95 eV per formula unit

ZnH8O4F2
Space group Pca2_1 (No. 29), 60 atoms in the conventional cell
Cell: a = 12.644 Å, b = 5.233 Å, c = 7.397 Å
Zn ×4 at 0.6235 0.3035 0.2487; neighbours 2 F at 2.02 Å, 4 O at 2.08–2.12 Å
H ×4 at 0.7317 0.5706 0.0084; neighbours 1 O at 0.99 Å
H ×4 at 0.6183 0.8657 0.4310; neighbours 1 O at 0.98 Å
H ×4 at 0.9244 0.5573 0.1328; neighbours 1 O at 0.98 Å
H ×4 at 0.9231 0.5488 0.3450; neighbours 1 O at 0.97 Å
H ×4 at 0.8242 0.1278 0.3651; neighbours 1 O at 0.98 Å
~~~

To do.
Starting at the line with "0.6151 0.0937", write out the rest of the lines above.

Result.
H ×4 at 0.6151 0.0937 0.4043; neighbours 1 O at 0.97 Å
H ×4 at 0.1096 0.3348 0.9201; neighbours 1 O at 0.99 Å
H ×4 at 0.5978 0.1743 0.5803; neighbours 1 O at 0.97 Å
H ×4 at 0.4556 0.4357 0.2520; neighbours 1 O at 1.00 Å
H ×4 at 0.3564 0.3384 0.1502; neighbours 1 O at 1.00 Å
H ×4 at 0.8560 0.1626 0.3513; neighbours 1 O at 1.00 Å
H ×4 at 0.0121 0.4820 0.0016; neighbours 1 O at 1.07 Å
O ×4 at 0.0709 0.3648 0.0216; neighbours 3 H at 0.99–1.07 Å
O ×4 at 0.5615 0.1389 0.4804; neighbours 2 H at 0.97 Å
O ×4 at 0.3992 0.3270 0.2509; neighbours 3 H at 1.00 Å
F ×4 at 0.1694 0.3029 0.7565; neighbours 1 Ti at 1.91 Å
F ×4 at 0.3129 0.3490 0.9764; neighbours 1 Ti at 1.86 Å
F ×4 at 0.8115 0.1488 0.5253; neighbours 1 Ti at 1.86 Å
F ×4 at 0.3353 0.0630 0.7464; neighbours 1 Ti at 1.91 Å
F ×4 at 0.4607 0.3927 0.7522; neighbours 1 Ti at 1.86 Å
F ×4 at 0.2920 0.6382 0.7500; neighbours 1 Ti at 1.79 Å
Volume 167.3 Å³ per formula unit, formation energy −34.97 eV per formula unit

VH6O3F3
Space group R3m (No. 160), 39 atoms in the conventional cell
Cell: a = 7.240 Å, c = 7.961 Å
V ×3 at 0.0000 0.0000 0.9944; neighbours 3 F at 1.92 Å, 3 O at 2.01 Å
H ×18 at 0.9506 0.2724 0.4971; neighbours 1 O at 0.98 Å
O ×9 at 0.4058 0.2029 0.4750; neighbours 2 H at 0.98 Å, 1 V at 2.01 Å
F ×9 at 0.2055 0.4109 0.5286; neighbours 1 V at 1.92 Å
Volume 120.4 Å³ per formula unit, formation energy −22.95 eV per formula unit

ZnH8O4F2
Space group Pca2_1 (No. 29), 60 atoms in the conventional cell
Cell: a = 12.644 Å, b = 5.233 Å, c = 7.397 Å
Zn ×4 at 0.6235 0.3035 0.2487; neighbours 2 F at 2.02 Å, 4 O at 2.08–2.12 Å
H ×4 at 0.7317 0.5706 0.0084; neighbours 1 O at 0.99 Å
H ×4 at 0.6183 0.8657 0.4310; neighbours 1 O at 0.98 Å
H ×4 at 0.9244 0.5573 0.1328; neighbours 1 O at 0.98 Å
H ×4 at 0.9231 0.5488 0.3450; neighbours 1 O at 0.97 Å
H ×4 at 0.8242 0.1278 0.3651; neighbours 1 O at 0.98 Å